The Importance of Defining your MVP

Entrepreneurs: let’s talk about MVPs.

Published in
6 min readMay 7, 2018


I don’t mean MVPs like James Harden or Nick Foles. While MVP does mean Most Valuable Player in sports lingo, the term I want to talk about stands for Minimum Viable Product.

In simple terms, an MVP is a product with just enough features to solve the problem and satisfy early customers, who can then provide critical feedback for your future iterations of the same product.

Starting with an MVP will make it much easier for you to test if your core value proposition is actually succeeding, and will ultimately cost a lot less in the long run than developing a bunch of features that your customers neither need nor want.

____________
KQV4O12, Q = Nd, Sm, Eu and Gd, space group Cm (No. 8) (calculated, from a machine-learned potential, ±0.03 eV/atom)

compound: KNdV4O12, KSmV4O12, KEuV4O12, KGdV4O12
a (Å): 10.256, 10.191, 10.163, 10.116
b (Å): 6.504, 6.521, 6.530, 6.534
c (Å): 7.671, 7.625, 7.617, 7.601
β (°): 91.6, 91.7, 91.7, 91.7
volume per formula unit (Å³): 255.7, 253.3, 252.7, 251.1
energy of formation (eV/atom): -2.568, -2.566, -2.513, -2.566

Crystal structures (±5 kJ/mol per atom)

KV3P4O16
Space group P2_1 (No. 4), 48 atoms in the conventional cell
Cell: a = 5.185 Å, b = 12.594 Å, c = 9.446 Å, β = 94.34 °
K ×2 at 0.0107 0.4951 0.9956; neighbours 10 O at 2.83–3.45 Å
V ×2 at 0.1091 0.3889 0.4065; neighbours 6 O at 1.63–2.25 Å
V ×2 at 0.9045 0.5940 0.5880; neighbours 6 O at 1.92–2.09 Å
V ×2 at 0.5064 0.2518 0.9033; neighbours 5 O at 1.59–1.98 Å
P ×2 at 0.3553 0.6349 0.3782; neighbours 4 O at 1.50–1.58 Å
P ×2 at 0.6544 0.3646 0.6205; neighbours 4 O at 1.49–1.58 Å
P ×2 at 0.5749 0.3684 0.2084; neighbours 4 O at 1.50–1.59 Å
P ×2 at 0.4351 0.6355 0.7906; neighbours 4 O at 1.51–1.58 Å
O ×2 at 0.2820 0.7491 0.4328; neighbours 2 P at 1.58 Å
O ×2 at 0.3599 0.6405 0.2192; neighbours 1 P at 1.51 Å, 1 V at 1.98 Å, 1 K at 3.24 Å
O ×2 at 0.6510 0.3603 0.7799; neighbours 1 P at 1.51 Å, 1 V at 1.98 Å, 1 K at 3.15 Å
O ×2 at 0.2003 0.2555 0.8772; neighbours 1 V at 1.59 Å, 1 K at 3.39 Å
O ×2 at 0.5871 0.2519 0.2726; neighbours 2 P at 1.58 Å
O ×2 at 0.3158 0.4128 0.2433; neighbours 1 P at 1.51 Å, 1 V at 1.97 Å, 1 K at 2.91 Å
O ×2 at 0.6921 0.5921 0.7517; neighbours 1 P at 1.51 Å, 1 V at 1.97 Å, 1 K at 2.99 Å
O ×2 at 0.4059 0.3997 0.5455; neighbours 1 P at 1.49 Å, 1 V at 1.95 Å
O ×2 at 0.6102 0.6054 0.4528; neighbours 1 P at 1.50 Å, 1 V at 1.92 Å
O ×2 at 0.1330 0.5669 0.4269; neighbours 1 P at 1.53 Å, 2 V at 2.03–2.25 Å
O ×2 at 0.8861 0.4289 0.5733; neighbours 1 P at 1.54 Å, 2 V at 2.09 Å
O ×2 at 0.5911 0.3613 0.0489; neighbours 1 P at 1.52 Å, 1 V at 1.97 Å, 2 K at 2.83–3.45 Å
O ×2 at 0.4215 0.6412 0.9500; neighbours 1 P at 1.51 Å, 1 V at 1.98 Å, 1 K at 2.87 Å
O ×2 at 0.8060 0.4263 0.2758; neighbours 1 P at 1.50 Å, 1 V at 1.98 Å, 1 K at 3.05 Å
O ×2 at 0.2052 0.5758 0.7235; neighbours 1 P at 1.51 Å, 1 V at 1.95 Å, 1 K at 3.01 Å
O ×2 at 0.0894 0.2599 0.4016; neighbours 2 V at 1.63–2.09 Å
Volume 307.5 Å³ per formula unit, formation energy -5955 kJ/mol

NdTe2
Space group P4/nmm (No. 129), 6 atoms in the conventional cell, origin choice 2
Cell: a = 4.437 Å, c = 8.969 Å
Nd ×2 at 0.7500 0.7500 0.7270; neighbours 9 Te at 3.22–3.30 Å, 4 Nd at 4.44 Å
Te ×2 at 0.7500 0.7500 0.3678; neighbours 5 Nd at 3.22–3.25 Å
Te ×2 at 0.2500 0.7500 0.0000; neighbours 4 Te at 3.14 Å, 4 Nd at 3.30 Å
Volume 88.3 Å³ per formula unit, formation energy -432 kJ/mol
Same arrangement of atoms: GdTe2, PuTe2, PrTe2, ErTe2

Na7Mg2In2P5SO24
Space group P1 (No. 1), 123 atoms in the conventional cell
Cell: a = 8.930 Å, b = 8.935 Å, c = 21.492 Å, α = 89.86 °, β = 89.95 °, γ = 60.04 °
Na: neighbours 6 to 10 O at 2.31–3.04 Å
Mg: neighbours 6 O at 2.00–2.21 Å
In: neighbours 6 O at 2.03–2.32 Å
P: neighbours 4 O at 1.51–1.57 Å
S: neighbours 4 O at 1.45–1.49 Å
O: neighbours 0 to 1 S at 1.45–1.49 Å, 0 to 1 In at 2.03–2.32 Å, 1 to 3 Na at 2.31–3.04 Å, 0 to 1 P at 1.51–1.57 Å, 0 to 1 Mg at 2.00–2.21 Å
Volume 495.2 Å³ per formula unit, formation energy -9905 kJ/mol

CoSe
Space group P4/nmm (No. 129), 4 atoms in the conventional cell, origin choice 2
Cell: a = 3.668 Å, c = 5.315 Å
____________
(end of the data)

So, how do you take your app idea and define the MVP that can get you started?

The more clearly you’ve defined the problem you’re trying to solve, the easier it will be to define your MVP. If you find that you need a laundry list of features just to address your problem, then you probably need to go back and narrow down your problem to something more specific.

To better understand how to define an MVP, let’s start with an idea and define the problem it is going to solve. As an example, I’m going to use an app idea from our VP of Partnerships, Don Tirea. The app would be for organizing pickup basketball games, which I’ll call PickupBall.

In this article about user stories and user roles, Don has already defined the core user roles of the application: game organizers and players. Now we need to take a step back and identify why this app is being made. What problem does it solve, or what efficiency does it create?

As someone who has played pickup basketball in the past, I’ve experienced firsthand the difficulties of connecting with your friends to get a game going. No matter how you go about it — sometimes you call everyone on the squad, sometimes you start the infamous group message, other times you show up and hope for the best — it can be hard to start a game. Let’s go through these common scenarios and the problems they present — in other words, the problem our hypothetical app aims to solve.

Calling — This is a lengthy process that requires the user to have everyone’s phone numbers, remember who they called, and remember the response of each person. What if five people say a 1:00pm game is fine, but you call the next three and they can’t make it there until 3:00pm? Do you reschedule? Do you call everyone back?

Group Message — Let’s face it, no one likes group messages. They are impersonal, lead to off-topic micro conversations, and if you weren’t at your phone for the heart of it, you are left with fifty notifications which are a pain to cycle through.

Just Showing up — This might be the most efficient route of them all, but it still presents challenges. When playing with local players you start to see a pattern. Everyone will go to the court at 4:00pm and play until the last ray of sunshine drops behind the skyline. No one had to call anyone else, everyone just showed up and played. Although this does work for a while, what happens when you go one day at the usual time and you are the only one there? Communication didn’t happen and expectations were crushed.

What follows is simulation data that someone left in the piece.
____________
Relaxed crystal structure (calculated, from a machine-learned potential, ±3 kJ/mol per atom)

### Li2MgBr4
Space group P4_322 (No. 95), 28 atoms in the conventional cell
Cell: a = 7.658 Å, c = 10.862 Å
Li ×4 at 0.0000 0.2483 0.0000; neighbours 6 Br at 2.65–2.75 Å
Li ×4 at 0.0000 0.2512 0.5000; neighbours 6 Br at 2.66–2.78 Å
Mg ×4 at 0.5000 0.2507 0.5000; neighbours 6 Br at 2.62–2.68 Å
Br ×8 at 0.5046 0.2504 0.2590; neighbours 2 Mg at 2.62–2.68 Å, 2 Li at 2.68–2.75 Å
Br ×8 at 0.9911 0.2495 0.2440; neighbours 4 Li at 2.65–2.78 Å, 1 Mg at 2.67 Å
Volume 159.3 Å³ per formula unit, formation energy −1191 kJ/mol

-----

Crystal structure (computed, from a machine-learned potential, ±0.05 eV per atom)

MoN
Space group P-6m2 (No. 187), 2 atoms in the conventional cell
Cell: a = 2.853 Å, c = 2.828 Å
Mo ×1 at 0.3333 0.6667 0.5000; neighbours 6 N at 2.17 Å, 8 Mo at 2.83–2.85 Å
N ×1 at 0.0000 0.0000 0.0000; neighbours 6 Mo at 2.17 Å
Volume 19.9 Å³ per formula unit, formation energy -0.63 eV per formula unit
____________

What all of these approaches have in common is that they fall short of giving you the communication tools you need to organize a pickup game quickly and easily. So, the core problem that addresses all of these scenarios can be defined as this:

As a casual amateur athlete, there is no one way to quickly and easily organize basketball games with friends.

Your problem should be short and to the point. If you have a list of problems, it’s going to be difficult to build an effective MVP, as you’ll essentially have to build several at once.

You should also clearly define your target market. In our case, we’re looking strictly at casual amateur basketball players. Pro players or players aspiring to go pro could have an entirely different set of concerns and priorities.

To solve our problem, some key features would be managing contacts and creating time-sensitive and location-based events. This allows for the right people to know the right information at the right time. So, all we need for our MVP is a way for users to import their contacts, create games at specific times and places, and invite their contacts to that event. That’s it.

You might be saying, “Come on, this is too simple. We need to think outside the box and add features the players would like. Maybe we can have players create several games in a time period and assign the pickup players to those games, or maybe we can add scorekeeping so we know who the best players are. Come to think of it, if this would work for basketball, how about football, or baseball, or soccer?

When you start going down that road with your app, you need stop, pause, and think.

Go back to the problem you are trying to solve: as a casual amateur athlete, there is no quick and easy way to organize basketball games with your friends. Stick to that and come up with a solution that’s tailored to that problem and that problem alone. Yes, creating custom games would be cool; yes, keeping track of wins and losses could be awesome; and most certainly adding more sports to the mix could reach a larger audience, but that all needs to wait until we get product validation.

It is better to know that your MVP actually solves the problem you set out to solve for your user base before you start adding on features than to rush ahead and create a product that your users do not like. After all, our problem might not be something that enough people are really experiencing to justify a new app. That’s part of the benefit of creating an MVP; we can find out that our app doesn’t have product/market fit without investing too much into the project.

It’s okay to think about what your app could be, and how it could evolve to make your app even more appealing. You actually should be thinking about this stuff, but keep them on the back burner while you’re getting started. Write them all on a whiteboard or create a backlog using Trello or These are good ideas that could make your app better; they just don’t belong in the first iteration of your MVP. You want to retain your focus on your original goal so that you can put out the best MVP that you possibly can, and see if people are interested in your product. Once you have done that, you can then add features based on your ideas and the feedback you’ve gotten to make the best app that you can create.

To recap: Identify the problem. Solve the problem. Collect feedback about your solution. Iterate on the solution. Polish the solution. And eventually add to the solution with validated and desired feature sets from the same user base that provided feedback.

+++
Crystal structure (calculated, from a machine-learned potential, ±0.7 kcal/mol per atom)

### CaNiSi4O10
Space group P4/ncc (No. 130), 64 atoms in the conventional cell
Cell: a = 7.219 Å, c = 15.133 Å
Ca ×4; neighbours 8 O at 2.37–2.60 Å
Si ×16; neighbours 4 O at 1.59–1.63 Å
Ni ×4; neighbours 4 O at 1.87 Å
O ×16; neighbours 1 Si at 1.59 Å, 1 Ni at 1.87 Å, 1 Ca at 2.37 Å
O ×16; neighbours 2 Si at 1.62 Å, 1 Ca at 2.60 Å
O ×8; neighbours 2 Si at 1.60 Å
Volume 197.2 Å³ per formula unit, formation energy -1102 kcal/mol
Same arrangement of atoms: CaCrSi4O10, CaWSi4O10, SrCrSi4O10, MgCoSi4O10

-----

Relaxed crystal structure (calculated, machine-learned potential, ±0.03 eV per atom)

### Li4CuF7
Space group F-43m (No. 216), 48 atoms in the conventional cell
Cell: a = 8.149 Å
Li ×16 at 0.3733 0.6267 0.6267
Cu ×4 at 0.0000 0.5000 0.5000
F ×24 at 0.5000 0.7678 0.5000
F ×4 at 0.7500 0.7500 0.2500
Volume 135.3 Å³ per formula unit, formation energy −31.07 eV per formula unit

---

Relaxed crystal structures (±1.2 kcal/mol per atom)

### Cs3HSe2O8
Space group P2_1/m (No. 11), 28 atoms in the conventional cell
Cell: a = 8.349 Å, b = 6.313 Å, c = 10.769 Å, β = 112.18 °
Cs ×2 at 0.0022 0.2500 0.2349; neighbours 11 O at 3.00–3.95 Å
Cs ×2 at 0.3888 0.2500 0.0506; neighbours 10 O at 3.16–3.29 Å
Cs ×2 at 0.6016 0.2500 0.4474; neighbours 10 O at 3.04–3.34 Å
H ×2 at 0.9973 0.2500 0.7218; neighbours 1 O at 1.02 Å
Se ×2 at 0.7624 0.2500 0.8228; neighbours 4 O at 1.63–1.66 Å
Se ×2 at 0.2361 0.2500 0.6744; neighbours 4 O at 1.61–1.73 Å
O ×4 at 0.6842 0.0371 0.7336; neighbours 1 Se at 1.64 Å, 4 Cs at 3.04–3.19 Å
O ×2 at 0.9749 0.2500 0.8602; neighbours 1 Se at 1.66 Å, 4 Cs at 3.29–3.95 Å
O ×2 at 0.7224 0.2500 0.9598; neighbours 1 Se at 1.63 Å, 4 Cs at 3.00–3.28 Å
O ×4 at 0.3040 0.0356 0.7612; neighbours 1 Se at 1.62 Å, 4 Cs at 3.14–3.22 Å
O ×2 at 0.0144 0.2500 0.6326; neighbours 1 H at 1.02 Å, 1 Se at 1.73 Å, 3 Cs at 3.27–3.49 Å
O ×2 at 0.2583 0.2500 0.5318; neighbours 1 Se at 1.61 Å, 4 Cs at 3.10–3.34 Å
Volume 262.8 Å³ per formula unit, formation energy -485 kcal/mol

---

### MgCr2S4
Space group Fd-3m (No. 227), 56 atoms in the conventional cell, origin choice 2
Cell: a = 10.119 Å
Mg ×8 at 0.6250 0.1250 0.6250; neighbours 4 S at 2.41 Å
Cr ×16 at 0.2500 0.5000 0.2500; neighbours 6 S at 2.41 Å
S ×32 at 0.4877 0.2623 0.4877; neighbours 1 Mg at 2.41 Å, 3 Cr at 2.41 Å
Volume 129.5 Å³ per formula unit, formation energy -188 kcal/mol

---

### Mn3Fe8N8
Space group C2/m (No. 12), 38 atoms in the conventional cell
Cell: a = 15.013 Å, b = 3.822 Å, c = 8.762 Å, β = 124.30 °
Mn ×2 at 0.5000 0.0000 0.0000; neighbours 4 N at 1.95–1.98 Å
Mn ×4 at 0.2076 0.0000 0.7496; neighbours 3 N at 1.79–1.84 Å, 6 Fe at 2.63–2.73 Å
Fe ×4 at 0.5530 0.5000 0.2853; neighbours 4 N at 1.92–1.98 Å
Fe ×4 at 0.8105 0.5000 0.4887; neighbours 4 N at 1.92–2.02 Å, 2 Mn at 2.73 Å
Fe ×4 at 0.4034 0.0000 0.2102; neighbours 4 N at 1.92–2.04 Å, 2 Mn at 2.69 Å
Fe ×4 at 0.6560 0.5000 0.0462; neighbours 3 N at 1.92–2.04 Å, 2 Mn at 2.63 Å
N ×4 at 0.5942 0.5000 0.7706; neighbours 1 Mn at 1.81 Å, 4 Fe at 1.92–2.04 Å
N ×4 at 0.1906 0.0000 0.5298; neighbours 1 Mn at 1.79 Å, 4 Fe at 1.92–2.02 Å
N ×4 at 0.3512 0.0000 0.9390; neighbours 2 Mn at 1.84–1.98 Å, 3 Fe at 1.92–2.04 Å
N ×4 at 0.4459 0.0000 0.7383; neighbours 4 Fe at 1.92–2.04 Å, 1 Mn at 1.95 Å
Volume 207.6 Å³ per formula unit, formation energy 30 kcal/mol

---

### La2Ti3O9
Space group I23 (No. 197), 56 atoms in the conventional cell
Cell: a = 9.006 Å
+++

